Naomi Schaefer Riley

Naomi Schaefer Riley


Academics and media tell minorities: You’ll never succeed because of racism

How do we help kids succeed in school?

It’s a question that plenty of college administrators have been asking themselves lately.

For all of the rejiggering of admissions policies to admit more poor and minority kids, a good portion of them don’t seem to graduate.

The black college graduation rate, for instance, is 42%, 20 points lower than the white one.

No doubt some underprivileged kids are simply underqualified. But what if it is not just their academic bona fides that make a difference?

For several years now, the Rose-Hulman Institute of Technology, an engineering school in Indiana, has been administering a test to its freshman that measures how much these students feel they are in control of their futures.

It asks them to what extent they agree with statements like: “Grades most often reflect the effort you put into classes.”

Or “I have largely determined my own career goals.”

Or, on the other hand, do they believe “There are some subjects in which I could never do well” and “I sometimes feel that there is nothing I can do to improve my situation”?

The school tracked grades and retention rates, and found a clear correlation between higher locus of control attitudes and successful academic performance, Jim Goecker, vice president for enrollment management and strategic communications, told the website Inside Higher Ed.

Which makes you wonder — what messages make young people feel as if they are in control of their future?

=====
## Relaxed crystal structures (calculated, from a machine-learned potential, ±0.03 eV/atom)

### Na10Zn6Hf2Si3S9O48
Space group P1 (No. 1), 234 atoms in the conventional cell
Cell: a = 8.911 Å, b = 15.203 Å, c = 21.816 Å, α = 90.01 °, β = 90.21 °, γ = 90.42 °
Na: neighbours 5 to 9 O at 2.23–3.05 Å
Hf: neighbours 6 to 7 O at 1.92–2.29 Å
Zn: neighbours 4 to 6 O at 1.85–2.35 Å
Si: neighbours 4 O at 1.59–1.67 Å
S: neighbours 4 O at 1.44–1.53 Å
O: neighbours 0 to 1 Si at 1.59–1.67 Å, 0 to 1 Zn at 1.85–2.35 Å, 0 to 3 Na at 2.23–3.05 Å, 0 to 1 S at 1.44–1.53 Å, 0 to 1 Hf at 1.92–2.29 Å
Volume 985.1 Å³ per formula unit, formation energy -2.145 eV/atom

### Na6Zn2Hf6Si5S7O48
Space group P1 (No. 1), 222 atoms in the conventional cell
Cell: a = 8.861 Å, b = 15.263 Å, c = 22.699 Å, α = 89.61 °, β = 89.89 °, γ = 89.86 °
Na: neighbours 5 to 8 O at 2.24–3.03 Å
Hf: neighbours 6 O at 1.90–2.28 Å
Zn: neighbours 3 to 6 O at 1.85–2.32 Å
Si: neighbours 4 O at 1.57–1.67 Å
S: neighbours 4 O at 1.43–1.52 Å
O: neighbours 0 to 1 S at 1.43–1.52 Å, 0 to 1 Hf at 1.90–2.28 Å, 0 to 1 Si at 1.57–1.67 Å, 0 to 3 Na at 2.24–3.03 Å, 0 to 1 Zn at 1.85–2.32 Å
Volume 1023.4 Å³ per formula unit, formation energy -2.533 eV/atom

## Relaxed crystal structures (±3 kJ/mol per atom)

### Na6Zn4Hf4Si3S9O48
Space group P1 (No. 1), 222 atoms in the conventional cell
Cell: a = 8.769 Å, b = 15.299 Å, c = 22.318 Å, α = 89.89 °, β = 89.51 °, γ = 89.83 °
Na: neighbours 5 to 9 O at 2.24–3.03 Å
Hf: neighbours 6 O at 1.89–2.25 Å
Zn: neighbours 4 to 6 O at 1.83–2.35 Å
Si: neighbours 4 O at 1.56–1.67 Å
S: neighbours 4 O at 1.43–1.51 Å
O: neighbours 0 to 1 S at 1.43–1.51 Å, 0 to 1 Zn at 1.83–2.35 Å, 0 to 2 Na at 2.24–3.03 Å, 0 to 1 Hf at 1.89–2.25 Å, 0 to 1 Si at 1.56–1.67 Å
Volume 998.0 Å³ per formula unit, formation energy -16209 kJ/mol

### Na2Zn2Hf6Si3S9O48
Space group P1 (No. 1), 210 atoms in the conventional cell
Cell: a = 8.771 Å, b = 15.250 Å, c = 22.472 Å, α = 89.51 °, β = 89.90 °, γ = 89.96 °
Na: neighbours 6 O at 2.25–2.92 Å
Hf: neighbours 6 O at 1.87–2.23 Å
Zn: neighbours 5 to 6 O at 1.85–2.30 Å
Si: neighbours 4 O at 1.57–1.67 Å
S: neighbours 4 O at 1.43–1.50 Å
O: neighbours 0 to 1 Si at 1.57–1.67 Å, 0 to 1 Zn at 1.85–2.30 Å, 0 to 1 Na at 2.25–2.92 Å, 0 to 1 Hf at 1.87–2.23 Å, 0 to 1 S at 1.43–1.50 Å
Volume 1001.9 Å³ per formula unit, formation energy -16183 kJ/mol

### Na6ZnHf3Si4S2O24
Space group P1 (No. 1), 120 atoms in the conventional cell
Cell: a = 8.987 Å, b = 9.022 Å, c = 22.486 Å, α = 89.42 °, β = 89.31 °, γ = 60.25 °
Na: neighbours 5 to 8 O at 2.24–3.05 Å
Hf: neighbours 6 O at 1.95–2.35 Å
Zn: neighbours 3 to 6 O at 1.88–2.22 Å
Si: neighbours 4 O at 1.58–1.66 Å
S: neighbours 4 O at 1.44–1.51 Å
O: neighbours 0 to 1 S at 1.44–1.51 Å, 0 to 1 Zn at 1.88–2.22 Å, 0 to 3 Na at 2.24–3.05 Å, 0 to 1 Si at 1.58–1.66 Å, 0 to 1 Hf at 1.95–2.35 Å
Volume 527.6 Å³ per formula unit, formation energy -10545 kJ/mol

-----

Relaxed crystal structure (calculated, ±0.05 eV/atom)

Tb11Cd45
Space group F-43m (No. 216), 448 atoms in the conventional cell
Cell: a = 21.406 Å
Tb ×4 at 0.2500 0.2500 0.2500
Tb ×48 at 0.2360 0.5759 0.9241
Tb ×4 at 0.0000 0.5000 0.0000
Tb ×16 at 0.3433 0.3433 0.6567
Tb ×16 at 0.0890 0.5890 0.4110
Cd ×16 at 0.1665 0.6665 0.8335
Cd ×16 at 0.3375 0.3375 0.1625
Cd ×24 at 0.2500 0.2500 0.4070
Cd ×48 at 0.8596 0.4539 0.0461
Cd ×16 at 0.0859 0.5859 0.9141
Cd ×48 at 0.4869 0.3133 0.6867
Cd ×4 at 0.2500 0.7500 0.2500
Cd ×48 at 0.1095 0.7045 0.2955
Cd ×48 at 0.2374 0.5771 0.4229
=====

Well here’s what doesn’t: The constant chatter about institutional racism and sexism that pervade our educational institutions and media outlets.

If you want to give a kid the sense that he has some modicum of control over his destiny, that his efforts will be rewarded with success, it’s probably best not to tell him the decks are stacked against him.

We don’t have to pretend racism doesn’t exist, but race is not destiny.

But that’s exactly what we do.

Ebony Magazine recently published an article by a white man married to a black woman called “I Hope My Son Stays White.” In it, the author lays out the bleak future for his 3-year-old son if his skin gets darker.

“I want my son’s skin color not to matter, but the truth is that it does…There will be consequences for him. People will fear him. Not everyone, but plenty of people, and he’ll never know who until it’s too late. It will only be worse if he wears a hoodie and sags his jeans…”

Unrelated to the page above, a data listing:
=====
K2SO4 polymorphs (computed, ±7 meV/atom)

A) Cmcm, 112.3 Å³ per formula unit, relative energy 24 meV/atom; a = 5.848 Å, b = 9.821 Å, c = 7.823 Å
   K (0.000, 0.809, 0.750): 10 O at 2.75–3.24 Å
   K (0.500, 0.000, 0.000): 6 O at 2.68 Å
   S (0.000, 0.152, 0.750): 4 O at 1.47 Å
   O (0.000, 0.238, 0.596): 1 S at 1.47 Å, 4 K at 2.68–3.24 Å
   O (0.206, 0.064, 0.750): 1 S at 1.48 Å, 4 K at 2.68–2.96 Å
B) C2/m, 116.8 Å³ per formula unit, relative energy 656 meV/atom; a = 11.949 Å, b = 5.642 Å, c = 6.934 Å, β = 92.4 °
   K (0.000, 0.000, 0.500): 8 O at 2.79–2.86 Å
   K (0.797, 0.500, 0.154): 10 O at 2.81–3.37 Å
   K (0.500, 0.500, 0.000): 6 O at 2.47–2.60 Å
   S (0.638, 0.000, 0.351): 3 O at 1.49–1.63 Å
   O (0.889, 0.286, 0.769): 1 S at 1.49 Å, 4 K at 2.60–3.17 Å
   O (0.831, 0.000, 0.195): 1 O at 1.48 Å, 5 K at 2.47–2.86 Å
   O (0.726, 0.500, 0.620): 1 O at 1.48 Å, 1 S at 1.63 Å, 4 K at 2.79–3.37 Å
C) Pnma, 105.0 Å³ per formula unit, relative energy 0 meV/atom; a = 7.400 Å, b = 5.699 Å, c = 9.964 Å
   K (0.511, 0.250, 0.202): 9 O at 2.70–3.09 Å
   K (0.171, 0.750, 0.089): 11 O at 2.69–3.42 Å
   S (0.732, 0.750, 0.080): 4 O at 1.47 Å
   O (0.198, 0.462, 0.851): 1 S at 1.48 Å, 5 K at 2.71–3.04 Å
   O (0.799, 0.750, 0.940): 1 S at 1.48 Å, 5 K at 2.70–3.13 Å
   O (0.966, 0.250, 0.583): 1 S at 1.47 Å, 5 K at 2.69–3.42 Å

* * *

K2SbF5 polymorphs

A) P2_1/m, 134.4 Å³ per formula unit, energy above the lowest 1 meV/atom
   K: 7 to 11 F at 2.55–3.23 Å
   Sb: 5 F at 1.95–2.08 Å
   F: 1 Sb at 1.95–2.08 Å, 3 to 4 K at 2.55–3.23 Å
B) P2_1, 136.3 Å³ per formula unit, energy above the lowest 0 meV/atom
   K: 6 to 10 F at 2.53–3.43 Å
   Sb: 5 F at 1.95–2.11 Å
   F: 1 Sb at 1.95–2.11 Å, 3 to 4 K at 2.53–3.43 Å
C) P2_1/c, 136.2 Å³ per formula unit, energy above the lowest 0 meV/atom
   K: 7 to 9 F at 2.56–3.38 Å
   Sb: 5 F at 1.95–2.12 Å
   F: 1 Sb at 1.95–2.12 Å, 3 to 4 K at 2.56–3.38 Å
D) Cmcm, 132.7 Å³ per formula unit, energy above the lowest 2 meV/atom
   K: 9 to 12 F at 2.57–3.25 Å
   Sb: 5 F at 1.94–2.07 Å
   F: 1 Sb at 1.94–2.07 Å, 4 to 5 K at 2.57–3.25 Å

* * *

K2SeO4 polymorphs

1) Pnma, 116.0 Å³ per formula unit, energy above the lowest 1 meV/atom
   K: 9 to 10 O at 2.59–3.28 Å
   Se: 4 O at 1.63–1.64 Å
   O: 1 Se at 1.63–1.64 Å, 4 to 5 K at 2.59–3.28 Å

2) Pna2_1, 116.5 Å³ per formula unit, energy above the lowest 0 meV/atom
   K: 8 to 10 O at 2.60–3.55 Å
   Se: 4 O at 1.63–1.65 Å
   O: 1 Se at 1.63–1.65 Å, 3 to 5 K at 2.60–3.55 Å
=====
The page goes on here.

The author imagines cops harassing his son for jaywalking, convenience store owners following him around, women watching him in fear.

It’s hard to think of anyone but a 19th century slave-holder believing that race is destiny as much as this guy does.

But of course he’s not alone. Take Jennifer Cramblett, the Ohio woman suing a sperm bank for accidentally giving her the sperm of a black man instead of the white one should had picked out.

Jennifer Cramblett and her daughter Payton.AP (2)

She and her lesbian partner want the sperm bank to pay millions of dollars for her to move to a new town, one she believes will be more hospitable to her mixed-race child.

Mind you, Cramblett has offered no evidence of any difficulties she has experienced so far, but she believes that her daughter will suffer all sorts of undefined abuse from strangers and even her own extended family as a result of her skin color. Racism is going to doom her child’s chances for a happy life.

“This isn’t LA or New York. We’re not on the coasts. We’re in farm country,” Cramblett said.

Oh, well, in that case the girl’s obviously in for a lifetime of bullying.

Cramblett’s case is no doubt more about money than anything else. (And it’s odd to think that these farm country folks would be fine with lesbians have a baby, but draw the line at them having a mixed race baby).

But ultimately she is offering her child the message that her family and community will never accept her, that they have to leave town to get away from the racism embedded in the culture.

This is not about viewing the world with rose-colored glasses. But this is not 1950. We don’t have to pretend racism doesn’t exist, but race is not destiny.

Telling kids that it is, though, may be a self-fulfilling prophesy.